
Tuesday, April 08, 2008

Connecting security and development cooperation: Opportunities and risks

Austrian soldiers recently participated in the EU Mission in Chad. Although this was hotly debated in neutral Austria, there was little reflection of the implications of such a mission from a development and humanitarian viewpoint.

The Austrian Journal for Development Policy recently (JEP) devoted a recent issue to the Security-Development Nexus and asked whether the relationship between security and development is better described as coherence or rivalry.

At an event organised around these themes, Clemens Six from ÖFSE stressed that the increased discussion of security questions should be understood as an opportunity to challenge current concepts and strategies of development cooperation.

-- a table of results --
+++
# Crystal structure (calculated, ±0.03 eV per atom)

### Bi6P2O15
Space group P2 (No. 3), 46 atoms in the conventional cell
Cell: a = 11.086 Å, b = 5.732 Å, c = 11.668 Å, β = 117.01 °
Bi ×2; neighbours 5 O at 2.16–2.64 Å
Bi ×2; neighbours 5 O at 2.10–2.59 Å
Bi ×2; neighbours 6 O at 2.13–2.57 Å
Bi ×2; neighbours 6 O at 2.02–2.21 Å
Bi ×2; neighbours 5 O at 2.08–2.78 Å
Bi ×2; neighbours 5 O at 2.07–2.74 Å
P ×2; neighbours 4 O at 1.52–1.59 Å
P ×2; neighbours 4 O at 1.49–1.60 Å
O ×2; neighbours 3 Bi at 2.13–2.24 Å
O ×2; neighbours 3 Bi at 2.06–2.30 Å
O ×2; neighbours 3 Bi at 2.06–2.36 Å
O ×2; neighbours 3 Bi at 2.02–2.33 Å
O ×2; neighbours 1 P at 1.54 Å, 2 Bi at 2.32–2.78 Å
O ×2; neighbours 1 P at 1.60 Å, 1 Bi at 2.15 Å
O ×2; neighbours 1 P at 1.52 Å, 1 Bi at 2.49 Å
O ×2; neighbours 1 P at 1.58 Å, 1 Bi at 2.21 Å
O ×2; neighbours 1 P at 1.49 Å, 1 Bi at 2.57 Å
O ×2; neighbours 1 P at 1.59 Å, 1 Bi at 2.10 Å
O ×2; neighbours 1 P at 1.53 Å, 1 Bi at 2.29 Å
O ×2; neighbours 1 P at 1.52 Å, 2 Bi at 2.40–2.74 Å
O ×2; neighbours 3 Bi at 2.07–2.28 Å
O ×2; neighbours 3 Bi at 2.08–2.36 Å
O ×1; neighbours 4 Bi at 2.10–2.64 Å
O ×1; neighbours 4 Bi at 2.16–2.59 Å
Volume 330.3 Å³ per formula unit, formation energy -36.36 eV per formula unit


# Crystal structures

Bi15PO25
Space group R3 (No. 146), 492 atoms in the conventional cell
Cell: a = 14.298 Å, c = 43.753 Å
Volume 645.5 Å³ per formula unit, formation energy -55.15 eV per formula unit

Bi11PO20
Space group P1 (No. 1), 32 atoms in the conventional cell
Cell: a = 8.680 Å, b = 8.701 Å, c = 8.771 Å, α = 108.31 °, β = 109.00 °, γ = 110.52 °
Bi ×1 at 0.1493 0.3471 0.8504
Bi ×1 at 0.5021 0.6512 0.7834
Bi ×1 at 0.6601 0.7855 0.5020
Bi ×1 at 0.3582 0.8529 0.1402
Bi ×1 at 0.8473 0.1649 0.3717
Bi ×1 at 0.1885 0.8518 0.6955
Bi ×1 at 0.3050 0.1684 0.4953
Bi ×1 at 0.7057 0.1919 0.8631
Bi ×1 at 0.8630 0.7204 0.1935
Bi ×1 at 0.5128 0.3027 0.1719
Bi ×1 at 0.1532 0.5070 0.3010
P ×1 at 0.0184 0.0161 0.0137
O ×1 at 0.0462 0.8621 0.0510
O ×1 at 0.9990 0.4024 0.0019
O ×1 at 0.2355 0.6262 0.8790
O ×1 at 0.5751 0.1854 0.3429
O ×1 at 0.8790 0.2081 0.6323
O ×1 at 0.0198 0.0017 0.8344
O ×1 at 0.2479 0.3767 0.6164
O ×1 at 0.3922 0.9954 0.9805
O ×1 at 0.5537 0.5667 0.5604
O ×1 at 0.6309 0.8831 0.2268
O ×1 at 0.3773 0.6361 0.2591
O ×1 at 0.6034 0.3720 0.7853
O ×1 at 0.3479 0.1206 0.7302
O ×1 at 0.0011 0.0037 0.3992
O ×1 at 0.7592 0.6349 0.3694
O ×1 at 0.8293 0.9956 0.9974
O ×1 at 0.1837 0.2082 0.1787
O ×1 at 0.3809 0.7689 0.6421
O ×1 at 0.1225 0.7504 0.3460
O ×1 at 0.7486 0.3389 0.1259
Volume 513.4 Å³ per formula unit, formation energy -40.00 eV per formula unit

BiP4O12
Space group P-1 (No. 2), 34 atoms in the conventional cell
Cell: a = 5.028 Å, b = 9.548 Å, c = 11.187 Å, α = 113.71 °, β = 102.77 °, γ = 91.56 °
Bi ×2 at 0.8879 0.6883 0.3592
P ×2 at 0.6030 0.0789 0.7022
P ×2 at 0.7194 0.5897 0.7773
P ×2 at 0.5038 0.7372 0.5962
P ×2 at 0.9364 0.3082 0.9491
O ×2 at 0.9406 0.5332 0.7060
O ×2 at 0.3191 0.1004 0.7139
O ×2 at 0.3291 0.6303 0.0072
O ×2 at 0.5777 0.7104 0.7308
O ×2 at 0.5175 0.4770 0.7803
O ×2 at 0.3603 0.3653 0.5055
O ×2 at 0.6619 0.9059 0.6498
O ×2 at 0.1368 0.2908 0.0690
O ×2 at 0.1882 0.8624 0.1463
O ×2 at 0.2012 0.7359 0.5604
O ×2 at 0.2835 0.8469 0.3732
O ×2 at 0.9310 0.6108 0.1151
Volume 237.8 Å³ per formula unit, formation energy -35.02 eV per formula unit

BiP4O12
Space group P1 (No. 1), 68 atoms in the conventional cell
Cell: a = 7.250 Å, b = 9.541 Å, c = 13.114 Å, α = 89.92 °, β = 89.58 °, γ = 90.00 °
+++
Back to the text.

Jan Pospisil (Austrian Institute for International Affairs) discussed the inter-connectivity of security and development. The argument that "development needs security" and "security needs development" should not be taken as an uncritical truth.

____________
# Crystal structure (calculated, machine-learned potential, ±0.03 eV/atom)

### Fe7P4O20
Space group P-1 (No. 2), 31 atoms in the conventional cell
Cell: a = 7.181 Å, b = 7.276 Å, c = 7.477 Å, α = 90.50 °, β = 91.41 °, γ = 117.72 °
Fe ×2 at 0.7562 0.7458 0.7441; neighbours 6 O at 1.95–2.07 Å, 1 Fe at 2.65 Å
Fe ×1 at 0.0000 0.5000 0.5000; neighbours 6 O at 1.98–2.03 Å
Fe ×2 at 0.7200 0.2312 0.2247; neighbours 6 O at 1.87–2.19 Å
Fe ×1 at 0.5000 0.5000 0.0000; neighbours 6 O at 1.92–2.05 Å
Fe ×1 at 0.0000 0.0000 0.5000; neighbours 6 O at 2.04–2.11 Å, 2 Fe at 2.65 Å
P ×2 at 0.0062 0.7485 0.1276; neighbours 4 O at 1.50–1.54 Å
P ×2 at 0.4883 0.7528 0.3765; neighbours 4 O at 1.50–1.54 Å
O ×2 at 0.0057 0.7477 0.6330; neighbours 4 Fe at 1.99–2.16 Å
O ×2 at 0.9307 0.0579 0.7510; neighbours 1 P at 1.54 Å, 2 Fe at 2.02–2.04 Å
O ×2 at 0.6932 0.3101 0.4939; neighbours 1 P at 1.54 Å, 2 Fe at 1.98–2.13 Å
O ×2 at 0.9409 0.5623 0.2507; neighbours 1 P at 1.54 Å, 2 Fe at 2.00–2.19 Å
O ×2 at 0.8106 0.7098 0.0108; neighbours 1 P at 1.54 Å, 2 Fe at 2.03–2.07 Å
O ×2 at 0.6836 0.7778 0.4871; neighbours 1 P at 1.54 Å, 2 Fe at 2.02–2.09 Å
O ×2 at 0.5033 0.2891 0.1506; neighbours 3 Fe at 1.87–1.95 Å
O ×2 at 0.5382 0.9490 0.2801; neighbours 1 P at 1.50 Å, 1 Fe at 1.91 Å
O ×2 at 0.8158 0.2189 0.9906; neighbours 1 P at 1.50 Å, 1 Fe at 1.91 Å
O ×2 at 0.5849 0.4277 0.7600; neighbours 1 P at 1.53 Å, 2 Fe at 2.05 Å
Volume 345.6 Å³ per formula unit, formation energy -2.096 eV/atom
____________
Back to the page.

Gudrun Kramer (Institute for Integrative Conflict Transformation and Peacebuilding) commented on the opportunities and constrains of a closer cooperation between security and development actors. While security defines a threat by looking on the actors and asking who is threatening someone and how can this be stopped, developmental and conflict sensible approaches bring more attention to the causes of a conflict, which has usually a societal and socio-economic background.

Kramer pointed out that development policy must not stop by deconstructing the current security-development debate but has to offer alternatives. That's why one should ask how Austrian development cooperation can develop a more conflict sensitive approach to security issues.

Martina Schloffer (Austrian Red Cross) presented some insights from her practical experience of humanitarian aid actors dealing with the security sector. In her view, it is important to know about each others objectives and mandates. One needs to find a way to work in complementary ways, as no organization alone can offer a solution for a complex conflict situation. It is important to keep the overall perspective and to engage in constant dialogue with all relevant actors. Schloffer noted that private companies constitute a new power which cannot be ignored.

This last point drew comments from the audience where it was pointed out that in Iraq, for example, private security companies already take over development tasks in areas with a high security threats level. This makes it difficult for the local population to distinguish between humanitarian aid and military personnel.

See Euforic newsfeed on security; dossier on Austria; and recent news from ÖFSE

by Martin Behrens